艺伎童话般的爱情故事 (w English and extracts)
文章来源: 暖冬cool夏2018-04-06 21:48:09
捡起这本《艺伎回忆录》,完全是出于一种好奇。这本25美分的旧小说是从图书馆外面的架子上买的,一直被遗弃在车后备箱的一角。每次买菜打开后备箱看到,也提不起兴致捡起来放进车库里。想当年,章子怡演的这部电影被炒得沸沸扬扬,我都不曾心动去看。 想到艺妓,脑子里出现的就是一张抹的跟吊死鬼那么白的脸,配上浓艳的两瓣嘴唇,高高盘起的发髻,真是没有太多的美感,除了这身和服,还有点欣赏价值,也不觉得日本舞能有什么看头。两个星期前的一天,打开后备箱又看见那本书角越来越卷起的书,不知哪根筋触动了,捡起开始读。没想到,不到两个星期,这四百多页的小说一气呵成地读完了。
小说是一个美国作家写的,以第一人称讲述二十世纪三十年代一位漂亮的九岁女孩(后来的艺名小百合Sayuri)因母亲病重,父亲年衰,被人以75日元从偏僻的鱼村卖到灯红酒绿的Kyoto的Gion,一个以艺伎闻名的地区,住进一家Okiya 。Okiya是日本那个年代专门给学做艺妓的女孩提供吃住,并投资送她去学才艺的一个地方。但这一切的费用,包括最初买她自己花的75日元,都成了女孩自己的债务,要等她自己成为艺妓后,全部偿还的。小百合,和她被卖人妓院的姐姐试着逃跑。姐姐逃跑成功,小百合却从屋顶逃跑时摔下来骨折,只有继续留在这家Okiya,  但却因此失去了老板娘的信任,不再被送去学艺,不予栽培,就在家当佣人使唤。苦闷的小百合在十二岁那年,在街头偶遇一位四十岁上下的绅士Chairman,Chairman的和善和递给她擦拭的一帕手绢温暖了她,让她情窦初开。他仿佛像出现在她幽暗人生中的一道曙光,让她看到人生的希望,并就此振作了起来,坚定地走上了艺妓的道路,成为一名出色的艺伎。
艺伎是一个比较特别的职业和群体,并因此连带着一些产业, 比如,有提供吃住的寄宿场所,有培养艺妓的学校,有专门帮助穿衣服的着装师,发型师,当然还有和服的设计制作。一件艺妓漂亮的和服当时的价格是1500日元。艺妓的一生沉沉浮浮,结局各人迥异。但是相同的一点是她们为美是付出代价的。且不说精神上和年幼时所受的训练的苦,光从外表的装饰,都是有代价的。脸上抹的富含铅成分的化妆品,对皮肤的损伤可想而知,看似漂亮的和服,其实很后重,那个背后用几尺长的锦缎叠成的obi,“像一条蛇重重压着”。再则,因为这种穿着的繁复,每次得请专人穿上,艺伎陪客人时,不敢喝茶,只能泯一口,生怕上厕所。还有头上的发髻,有专门的发型师,做一次,头皮被抓得生疼(怕过两天掉头皮屑), 盘好的头发晚上睡觉要用特殊的枕头,睡不安稳,不小心转个头就会被惊醒。
不同于妓女,艺伎受过良好的舞蹈、乐器、茶文化等方面的训练,类似中国古代的名妓,不仅姿色好,琴棋书画也精通。她们出没于茶馆,周旋于有权有势有钱人之间,为男人提供美、色、茶余饭后消遣的服务,讨男人欢心。那时的艺妓要想成名,必须要有个师姐领入门,这个师姐的作用很大,她教她各方面的知识,待人接物的仪态、规矩,勾引男人的“勾术”, 怎样欲擒故纵,怎样眉目传情,顾盼流连。小说里提到,师姐教小百合怎样一颦一笑,举手投足。比如,在给男人倒茶水时,怎样不动声色地让男人看见她和服袖中的玉臂;而同样给风姿残烛的老艺妓沏茶时,却需要紧紧扣住袖口,不露半点春色,以免招来她们的嫉妒恨。再比如艺伎走路时,迎面走来男士,怎样低眉顺眼,只用余光偷偷瞟一眼,却足以勾魂摄魄,让其垂涎其美丽而不能忘怀。不仅如此,师姐还出谋划策,尽快介绍她进入社交圈,把自己已经建立起来的圈子介绍给徒弟认识,以助其尽快成名,早日赚钱,分享其成果。为了成名,艺伎间的争风吃醋,明争暗斗当然在所难免,彼此间也因此结下恩恩怨怨。
重要的一点是,艺伎要想真正摆脱当年收留她的Okiya,  过上好日子,还需要找个靠山-Danna, 相当于我们今天讲的找有钱人包养。据网上资料,日本当时的社会,允许有妻子的结婚男子在外包养。被包养的艺伎既可以继续做艺伎,也可以退出这个圈子。艺伎是不能结婚的,一旦结婚了则必须彻底退出的。小说里有提到结婚后的艺伎退出了,有些还送自己女儿学做艺伎。
小说中的主人公小百合,倾心于Chairman, 一个大型电力公司的董事长,董事长有个合伙人叫Nobu, 为他们企业的转危为安立下汗马功劳。Nobu曾经在一次爆炸事故中断了一个胳膊,脸上大面积烧伤(像蜡烛油滴下),  但却一直真心喜欢小百合,而董事长虽然心底里也喜欢小百合,却碍于与Noku的关系,一直不动声色。即便如此,在小百合初夜权争夺(bidding war)战中,Nobu还是退下阵来,被一位医生不惜一切,以11,500日元拿下,那个年代的最高价格, (一个高级艺妓一小时最高价是4块日元)。 金钱的力量让爱望而却步。
与其说这是艺伎的成长传记小说,不如说是一本童话般的爱情故事,真实性到底如何值得推敲,至少我在读完后,半信半疑,急着想知道这故事是真人真事,还是只是一部小说。结论是,这是小说,一部宣扬理想爱情的童话故事。小说大半部分在感叹,做艺伎不是因为喜欢,是出于无奈,人无法跟命运抗争;艺伎是没有爱的权利,不能有自己的感情,得考虑各种错综复杂的厉害关系,等等。但结局又好像在告诉人们,只要你与命运抗争,你依然可以与你的真爱生活在一起。要知道,董事长一直避开小百合,就是因为不想得罪他最敬重, 恩重如山的Nobu,可最后还是临门一脚,横刀夺爱,可信吗?
My brain was like being drained recently, empty and lethargy, just like how I feel some time. I was not in a good mood to write, as each time when I forced myself to sit in front of the computer to write,  sentences could not flow out, but were squeezed instead like from a tube. I guess writing is about passion, and a good piece will only come up when you feel that your tank inside is overflowing like a volcano that it is to erupt. I am not a natural writer, and to keep up reading and writing is perhaps the only way to progress.
From time to time, the library disposes of some old novels and books at 25 cents each. Whenever I stopped by, I peeked at the special shelves right at the entrance to see if there are any classics or good ones to collect. Memoirs of a Geisha was not a classic, and out of a curiosity, I bought it together with a few other books.  It stayed in my car trunk for months, if not a year. On a boring day, I spotted it sitting creased and yellow in the corner of the trunk, inviting me to read. And surprisingly I finished it within two weeks.
Published in 1997, this novel is written by an American writer Arthur Golden, and was once on New York Times Bestseller List for over a year. In 2005, it was adapted into a movie, in which Zhang Ziyi is the actress who plays Sayuri, a legendary geisha in Kyoto. I never watched the movie, but the reading of the novel stirred my interest. However Netflix does not carry it, neither do the nearby libraries.
The novel was written in first person narratives. It is intriguing to see how an American writer portrays the life of a Japanese geisha with sensational vividness, bringing the exotic culture and the historical scenes to life. As a matter of fact, the writer was so successful that I was almost deceived to believe that it is a true story dictated by a geisha. But it is fictional- a story of a pretty nine years old girl of an impoverished family off a desolate fishing village, being sold to an okiya in a faraway place, and her ascent to fame. It may look like a Geisha’s life story, but it is more a romantic epic, a fable of how she encountered a kind Chairman by the riverbank at the age of twelve, falling in love with him and dreaming of entering his world by becoming a Geisha. This is her turning point in life, and it is this hope that helps her live through the hardship and ordeals.  The story ends when she and her Chairman danna lived happily ever after, like in a fairy tale. From the perspective of a novel, it is well-written, however unrealistic in my eyes.


Extracts from the novel

His face was very heavily creased, and into each crease he had tucked some worry or other, so that it wasn’t really his own face any longer, but more like a tree that had nests of birds in all the branches.

Just as seaweed is naturally soggy, you see, but turns brittle as it dries, my mother was giving up more and more of her essence.

His arms were sticks wrapped in old leather, dangling from two bumps.

I’d been blown about like a scrap of paper in the wind.

I felt a persistent, icy dread at the thought of any mother’s illness.

For a moment we were both awash in sparks and flames.

The day was drab, everything in shades of gray.

I felt as a dam must feel when it’s holding back an entire river.

The sky was extravagant with stars.

I felt as sore as a rock must feel when the waterfall has pounded on it all day long

Which couldn’t have been further from the truth.

All my senses were assaulted. Trucks rumbled past to close. I could smell the scorched rubber odor of their tires.

And then as if the day hadn’t been difficult enough, the worst thing of all happened.

My eyes had welled up with tears so much I could scarcely see.

But the tears pooled in my eyes before I could think of how to stop them

I felt a knob in my stomach.

I felt a jolt when I set eyes on them.

Willowy shape

A strip of bright sunlight fell across

Stood erect

Weaving its way from the hem up to the waist was a beautiful vine made of heavily lacquered threads bunched together like a tiny cable and sewn into place.

I heard thunder rumble overhead, and the air smelled of rain.

A certain thought was swelling in my head, growing until I couldn’t ignore it any longer.

I didn’t allow myself to picture my mother quite so vividly; just the thought of seeing her again was enough to bring tears to my tears.

I felt a pit inside myself as big and empty as if the whole world were nothing more than a giant hall empty of people.

This humble person has been alive long enough to see two generations of children grow up, and know how rare it is for ordinary birds to give birth to a swan. The swan who goes on living its parents’ tree will die; this is why those who are beautiful and talented bear the burden of finding their own way in the world.

The tears had begun to flow out of me just like water from a pot that boils over.

Mr. Tanaka had brought me nothing but suffering; but he also changed my horizons forever. We lead our lives like water flowing down a hill, going more or less in one direction until we splash into something that forces us to find a new course.

The article is interrupted here by numbers from a calculation:
+++
Crystal structures (computed, machine-learned potential, ±0.7 kcal/mol per atom)

### MgCu2Pd2O4
Space group P-1 (No. 2), 9 atoms in the conventional cell
Cell: a = 5.602 Å, b = 5.652 Å, c = 5.832 Å, α = 118.42 °, β = 117.70 °, γ = 90.00 °
Mg ×1 at 0.0000 0.0000 0.0000
Cu ×1 at 0.5000 0.5000 0.5000
Cu ×1 at 0.0000 0.5000 0.0000
Pd ×1 at 0.5000 0.5000 0.0000
Pd ×1 at 0.0000 0.5000 0.5000
O ×2 at 0.7788 0.2778 0.0348
O ×2 at 0.2772 0.3031 0.0829
Volume 137.9 Å³ per formula unit, formation energy -175 kcal/mol

### MgCu2Pd2O4
Space group P-1 (No. 2), 9 atoms in the conventional cell
Cell: a = 5.580 Å, b = 5.633 Å, c = 5.728 Å, α = 116.88 °, β = 117.05 °, γ = 90.10 °
Mg ×1 at 0.5000 0.0000 0.0000
Cu ×1 at 0.0000 0.5000 0.5000
Cu ×1 at 0.0000 0.5000 0.0000
Pd ×1 at 0.5000 0.5000 0.0000
Pd ×1 at 0.5000 0.5000 0.5000
O ×2 at 0.7343 0.7269 0.9613
O ×2 at 0.2097 0.7029 0.9148
Volume 138.0 Å³ per formula unit, formation energy -173 kcal/mol


Crystal structures (±3 kJ/mol per atom)

MgCuPdO2
Space group P2/m (No. 10), 5 atoms in the conventional cell
Cell: a = 4.791 Å, b = 2.948 Å, c = 5.521 Å, β = 109.03 °
Mg ×1 at 0.5000 0.0000 0.0000
Cu ×1 at 0.5000 0.5000 0.5000
Pd ×1 at 0.0000 0.0000 0.5000
O ×2 at 0.3276 0.5000 0.7535
Volume 73.7 Å³ per formula unit, formation energy -544 kJ/mol

MgCuPr2O4
Space group I-4m2 (No. 119), 16 atoms in the conventional cell
Cell: a = 3.358 Å, c = 20.761 Å
Pr ×4 at 0.5000 0.5000 0.3792
Mg ×2 at 0.0000 0.5000 0.2500
Cu ×2 at 0.5000 0.5000 0.0000
O ×4 at 0.5000 0.5000 0.1918
O ×4 at 0.5000 0.0000 0.0549
Volume 117.1 Å³ per formula unit, formation energy -1773 kJ/mol

MgCu2Pr4O8
Space group P1 (No. 1), 15 atoms in the conventional cell
Cell: a = 3.764 Å, b = 6.854 Å, c = 8.938 Å, α = 75.25 °, β = 89.01 °, γ = 89.28 °
Pr ×1 at 0.0126 0.6037 0.6787
Pr ×1 at 0.0185 0.3836 0.3360
Pr ×1 at 0.5254 0.8892 0.3261
Pr ×1 at 0.5137 0.0871 0.6889
Mg ×1 at 0.0261 0.8188 0.0440
Cu ×1 at 0.2273 0.2215 0.9967
Cu ×1 at 0.5364 0.5330 0.9887
O ×1 at 0.0270 0.6788 0.3994
O ×1 at 0.0101 0.2947 0.6022
O ×1 at 0.5132 0.7994 0.5961
O ×1 at 0.5209 0.1985 0.3920
O ×1 at 0.5440 0.6786 0.1329
O ×1 at 0.0120 0.8849 0.8227
O ×1 at 0.0285 0.0340 0.1565
O ×1 at 0.4843 0.3943 0.8392
Volume 222.9 Å³ per formula unit, formation energy -4279 kJ/mol

MgCuPtO2
Space group Pmm2 (No. 25), 5 atoms in the conventional cell
Cell: a = 2.744 Å, b = 2.810 Å, c = 7.671 Å
Mg ×1 at 0.0000 0.5000 0.2467
Cu ×1 at 0.0000 0.0000 0.5564
Pt ×1 at 0.5000 0.5000 0.9298
O ×1 at 0.5000 0.0000 0.7314
O ×1 at 0.5000 0.0000 0.3483
Volume 59.1 Å³ per formula unit, formation energy -415 kJ/mol


BaSrLaWO6 polymorphs (calculated, ±1.5 kcal/mol)

A) F-43m, 156.9 Å³ per formula unit, relative energy 13.2 kcal/mol; a = 8.562 Å
   Ba: 12 O at 3.03 Å
   Sr: 12 O at 3.03 Å
   La: 6 O at 2.33 Å
   W: 6 O at 1.95 Å
   O: 1 W at 1.95 Å, 1 La at 2.33 Å, 2 Sr at 3.03 Å, 2 Ba at 3.03 Å
B) P1, 153.3 Å³ per formula unit, relative energy 0.1 kcal/mol; a = 8.429 Å, b = 8.464 Å, c = 8.597 Å, α = 90.3 °, β = 90.9 °, γ = 90.0 °
   Ba: 10 to 12 O at 2.61–3.58 Å
   Sr: 6 to 10 O at 2.48–3.33 Å
   La: 6 O at 2.32–2.44 Å
   W: 6 O at 1.91–2.03 Å
   O: 1 W at 1.91–2.03 Å, 1 La at 2.32–2.44 Å, 1 to 3 Ba at 2.61–3.58 Å, 0 to 2 Sr at 2.48–3.33 Å
C) P-1, 153.1 Å³ per formula unit, relative energy 0.0 kcal/mol; a = 5.980 Å, b = 5.990 Å, c = 8.549 Å, α = 89.7 °, β = 89.3 °, γ = 89.9 °
   Ba: 11 O at 2.64–3.63 Å
   Sr: 8 O at 2.53–3.07 Å
   La: 6 O at 2.34–2.42 Å
   W: 6 O at 1.92–2.02 Å
+++

As I thought of this my mind began to swirl like a hurricane.

Though I am sure my words carried none of the fullness of my feelings.

I cleared my mind of everything but the image of him and the feeling of warm sun on my face and the hard stone wall where I’d sat that day when I met him.

I am no more a rival to her than a puddle is a rival to the ocean.

I can see you have a great deal of water in your personality. Water never waits. It changes shape and flows around things, and finds the secret paths no one else has though about-the tiny hole through the roof or the bottom of a box. There is no doubt it’s the most versatile of the five elements. It can wash away earth; it can put out fire; it can wear a piece of metal down and sweep it away.

She was gong to use me in the role of a weed that chokes out other plants in the garden.

Her eyes never met mine for more than a flicker of an instant.

My mind on the eve of my debut was like a garden in which the flowers have only begun to poke their faces up through the soil.

A man is interested in only one thing.

A sprinkle of laughter fell down onto us from the second-story windows brightly lit overhead.

You ought to feel flattered, really, considering that Hatsumomo geos to such trouble just to torment you.

Like a ball tossed in the air that seems to hang motionless before it falls, I felt myself suspended in a state of quiet timelessness.

I felt myself wading though an ocean of sorrow.

But every night I lay on my futon with his handkerchief pressed against my cheek, reliving again and again my encounter with him. I was like a temple bell that resonates long after it has been struck.

The comb was a showy red color adorned with bright flowers.

Accentuate the angles

The gloomy atmosphere seemed as thick as the water in a pond that night.

Hopes are like hair ornaments. Girls want to wear too many of them. When they come old women they look silly earing even one.

The radiant smile she’s worn now faded, just as the darkness fades from a valley when the sun rises on it.

I felt I was standing on a stage many hours after the dance had ended, when the silence lay as heavily upon the empty theater as a blanket of snow. I went to our okiya and stared with longing at the heavy iron padlock on the door. When I was locked in, I want to be out. Now life had changed so much that, finding myself locked out, I wanted to be inside again.